# Input
<<<
Crystal structures (calculated, ±0.7 kcal/mol per atom)

Cs2TeI6
Space group Fm-3m (No. 225), 36 atoms in the conventional cell
Cell: a = 11.570 Å
Cs ×8 at 0.7500 0.7500 0.7500; neighbours 12 I at 4.09 Å
Te ×4 at 0.0000 0.5000 0.0000; neighbours 6 I at 2.92 Å
I ×24 at 0.0000 0.7524 0.0000; neighbours 1 Te at 2.92 Å, 4 Cs at 4.09 Å
Volume 387.2 Å³ per formula unit, formation energy -191 kcal/mol
Same arrangement of atoms: Mg2OsH6, Rb2PbCl6, K2SnBr6, Cs2TeBr6

Cs2TiI6
Space group Fm-3m (No. 225), 36 atoms in the conventional cell
Cell: a = 11.324 Å
Cs ×8 at 0.7500 0.7500 0.7500; neighbours 12 I at 4.00 Å
Ti ×4 at 0.0000 0.0000 0.5000; neighbours 6 I at 2.75 Å
I ×24 at 0.7425 0.0000 0.0000; neighbours 1 Ti at 2.75 Å, 4 Cs at 4.00 Å
Volume 363.1 Å³ per formula unit, formation energy -270 kcal/mol
Same arrangement of atoms: K2SnF6, K2SnBr6, Mg2FeH6, Rb2TiCl6

Crystal structures (±0.03 eV/atom)

### Cs3TlI6
Space group Fm-3m (No. 225), 40 atoms in the conventional cell
Cell: a = 12.807 Å
Cs ×8 at 0.7500 0.7500 0.7500
Cs ×4 at 0.0000 0.0000 0.5000
Tl ×4 at 0.0000 0.0000 0.0000
I ×24 at 0.7281 0.0000 0.5000
Volume 525.1 Å³ per formula unit, formation energy -1.101 eV/atom
Same arrangement of atoms: Cs3YCl6, Rb3ScI6, K3TaI6, K3AlI6

---

### CsTlI3
Space group Fm-3m (No. 225), 40 atoms in the conventional cell
Cell: a = 12.185 Å
Cs ×8 at 0.2500 0.7500 0.2500
Tl ×4 at 0.0000 0.0000 0.5000
Tl ×4 at 0.0000 0.5000 0.5000
I ×24 at 0.2424 0.0000 0.0000
Volume 226.1 Å³ per formula unit, formation energy -0.944 eV/atom
Same arrangement of atoms: RbInCl3, RbInI3, KTlI3, RbTlF3

---

### CsTlI4
Space group P2_1/c (No. 14), 24 atoms in the conventional cell
Cell: a = 7.185 Å, b = 18.433 Å, c = 8.363 Å, β = 105.20 °
Cs ×4 at 0.6862 0.3681 0.2913
Tl ×4 at 0.6871 0.6275 0.2946
I ×4 at 0.8516 0.7371 0.8548
I ×4 at 0.7752 0.9557 0.5513
I ×4 at 0.2922 0.6558 0.2067
I ×4 at 0.7775 0.5464 0.5842
Volume 267.2 Å³ per formula unit, formation energy -0.854 eV/atom

---

### CsTmI3
Space group Pnma (No. 62), 20 atoms in the conventional cell
Cell: a = 8.737 Å, b = 12.199 Å, c = 8.368 Å
Cs ×4 at 0.4293 0.2500 0.0239
Tm ×4 at 0.0000 0.0000 0.0000
I ×8 at 0.1994 0.0356 0.3046
I ×4 at 0.5021 0.2500 0.5725
Volume 223.0 Å³ per formula unit, formation energy -1.706 eV/atom

---

### CsVI3
Space group P6_3/mmc (No. 194), 10 atoms in the conventional cell
Cell: a = 8.036 Å, c = 6.719 Å
Cs ×2 at 0.6667 0.3333 0.7500
V ×2 at 0.0000 0.0000 0.5000
I ×6 at 0.6720 0.8360 0.7500
Volume 187.9 Å³ per formula unit, formation energy -1.199 eV/atom
Same arrangement of atoms: TlCoCl3, CsFeCl3

---

### Cs2ZnI4
Space group Pna2_1 (No. 33), 84 atoms in the conventional cell
Cell: a = 32.171 Å, b = 14.208 Å, c = 8.180 Å
Cs ×4 at 0.9915 0.1634 0.7493
Cs ×4 at 0.6583 0.1648 0.7424
Cs ×4 at 0.3250 0.1633 0.7495
Cs ×4 at 0.8765 0.9001 0.7466
Cs ×4 at 0.5430 0.9041 0.7543
Cs ×4 at 0.2099 0.8976 0.7418
Zn ×4 at 0.7452 0.9229 0.7469
Zn ×4 at 0.4119 0.9217 0.7516
Zn ×4 at 0.0786 0.9215 0.7419
I ×4 at 0.9982 0.8962 0.7342
I ×4 at 0.6649 0.8974 0.7484
I ×4 at 0.3316 0.8958 0.7551
I ×4 at 0.7711 0.0963 0.7232
I ×4 at 0.4378 0.0955 0.7615
I ×4 at 0.1044 0.0952 0.7614
I ×4 at 0.7757 0.8336 0.4976
I ×4 at 0.4431 0.8493 0.4879
I ×4 at 0.1120 0.8543 0.4772
I ×4 at 0.2223 0.1428 0.5143
I ×4 at 0.5560 0.1600 0.5058
I ×4 at 0.8916 0.1649 0.4950
Volume 311.6 Å³ per formula unit, formation energy -1.393 eV/atom

---

### Cs3ZnI5
Space group Pnma (No. 62), 36 atoms in the conventional cell
>>>

# To do
Write out the line before this that has "### CsVI3".

# Result
### CsVI3